Calculated enthalpies of homolysis of CSc1nnccc1C (isolated molecules, 298.15 K, from a machine-learned potential, ±2 kJ/mol)

| bond | radicals formed | enthalpy of homolysis (kJ/mol) |
| --- | --- | --- |
| C-H | CSc1nnc[c]c1C + hydrogen atom, [H] | 467.1 |
| C-H | CSc1nn[c]cc1C + hydrogen atom, [H] | 456.1 |
| C-C | CSc1[c]ccnn1 + methyl radical, [CH3] | 436.8 |
| C-H | [CH2]Sc1nnccc1C + hydrogen atom, [H] | 399.4 |
| C-H | [CH2]c1ccnnc1SC + hydrogen atom, [H] | 379.7 |
| C-S | C[S] + Cc1[c]nncc1 | 360.4 |
| C-S | methyl radical, [CH3] + Cc1ccnnc1[S] | 317.0 |

One line above contains "456.1". Quote it in full.

| C-H | CSc1nn[c]cc1C + hydrogen atom, [H] | 456.1 |

That’s right, 12,853 Articles, Forum Topics & Blog Posts. At least approximately – that’s what I processed last week. And I do it all in less than 1 hour a day (mostly =) ). Rather than just blindly reading everything I come across though, I follow a process to make my time reading online as efficient as possible.
Before we get to the solution, let’s talk a little about what the problem itself is.
The Problem – Too Much Information, Not Enough Time
“What information consumes is rather obvious: it consumes the attention of its recipients. Hence a wealth of information creates a poverty of attention, and a need to allocate that attention efficiently among the overabundance of information sources that might consume it.”
-Herbert Simon
One of the most pervasive problems I’ve found with people like myself who enjoy self improvement is we love information. We cannot get enough of it. With RSS (Really Simple Syndication), and in my case Google Reader, there is never a shortage of things to read. I read a fascinating article about this in the Wall Street Journal, Why We’re Powerless To Resist Grazing On Endless Web Data, that states the following:
“For most of human history, there was little chance of overdosing on information, because any one day in the Olduvai Gorge was a lot like any other.
Today, though, we can find in the course of a few hours online more information than our ancient ancestors could in their whole lives.”
No matter how fast you read, there’s always going to be more content out there than you can possibly digest.
So, how can we most efficiently use our time so we can get as much (hopefully useful!) information into our heads as quickly as possibly every day?
The Solution – A Simple, Efficient Flow to Make Processing New Articles Quick and Painless
Since I read so many websites, I rarely actually visit any of them – instead, I subscribe via RSS in Google Reader. (Sidebar: What is RSS?). To set up my process, I used the following techniques:
- Time Constraints
- Multitasking
- Batch Processing
- Task Prioritization
- Process Optimization
Time Constraints
The first step was to set up some arbitrary time constraints. With the infinite amount of information available online, I could use up all day reading. Rather than letting my days dictate for me how long I would spend reading, I decided I would place an arbitrary time limit on how long I would allot myself.
I decided on 1 hour a day.
Having decided how long I would spend, I then optimized my schedule by seeing where I could multitask.
Just saying an hour a day wasn’t enough though – now I had to find an hour a day to use. After looking at my schedule, the most efficient way to do this was to set aside two half hour blocks a day for reading online.
First lets separate multitasking from time slicing.
- Multitasking is literally constantly doing two things at the same time. Walking and chewing gum at the same time is multitasking.
- Time slicing is doing multiple tasks, in parallel, but only focusing on one at a time. A good example of time slicing is if I’m writing email and blog posts at the same time. Sure, I’m doing both at once – but at any single moment in time, I’m only doing one of those activities.
Very broadly speaking, there are three primary types of activities:
- Mentally intensive, physically easy
- Mentally easy, physically intensive
- Mentally intensive, and physically intensive
For me, multitasking is most effective when I combine tasks in the first two categories – and if an activity falls into the third category, typically it is not a good candidate for me to multitask.
Examples of effective multitasking:
- Driving (physically intensive) while listening to podcasts (mentally intensive)
- Showering (physically intensive) while planning my day or mentally debriefing the day (mentally intensive)
Some activities are purely mental, and require no physical location – but most have at least some physical constraints. Reading online (RSS feeds) is very mentally intensive, and has the physical constraint that I be near a computer. So I decided to pair it with a couple of physically intensive things I need to do every day, with some regularity and that I can accomplish while at my laptop:
- In the morning, I read while I shave, eat breakfast and brush my teeth.
- In the evening, I read while I eat dinner (if by myself), cool off after working out , brush my teeth. The evening multitasking is more spotty, based on my social commitments – since I often am with people while I eat dinner and work out.
If I can take care of my online reading while multitasking and doing other tasks, I effectively spend no time on it. Or, looked at another way, I spend an hour on my online reading, ant effectively no time on my other tasks.
Batch Processing
Another trick I use is batch processing. Batch processing is basically letting many similar tasks pile up, and then executing on all of them at once. It takes a certain amount of time to get in the zone and efficient at doing a certain task. To improve how efficient we are at doing individual tasks, it’s much better to focus on homogeneous tasks and repetitively execute those, than to do a variety of small, unrelated tasks. Each new type of task requires a level of mental reset.
Since I’m only reading online a couple times a day, rather than in small chunks throughout the day, this already allows me to batch process to some degree – but I can still improve on that process!
Rather than just specifying the whole task as reading, I break it down into multiple tasks that I can batch process further:
- Deciding which articles to read
- Reading, and deciding which forum posts to respond to and articles to comment on
- Responding to forum posts or commenting on articles
Which leads us to …
Task Prioritization
Reading most blog posts and articles of a good length often requires a commitment of at least a minute – sometimes (perhaps, in the case of this article) as much as fifteen minutes! So, the next step is to prioritize and decide which ones to read and which ones to toss.
When I skim my RSS items, I follow a multiple step process.
- First, I process the RSS items and discard noise. Often I will prioritize here, and only process certain folders and I’ll skip or delay folders that have a poor signal to noise ratio, or that are just for fun. This is very fast, as I’m not actually reading anything just yet, basically just article titles or in some cases short summaries –
- If the article or headline looks completely uninteresting, I mark it as read and move on. In Google Reader, this is a matter of just using the j and k shortcut keys.
- If the article looks somewhat interesting, and I think I might want to read it, I press s to star it (a very mild version of saving for later).
- I review the items I have starred, and decide if and when to read them. To process items in this stage, I reread the headline and/or skim the article and decide on one of the following courses of action –
- If I don’t really want to read it anymore, I press s to unstar it and move on.
- If I am still interested in the article, but it’s too long to read right now, but I really really want to read it, I bookmark it to read soon. I unstar these as well.
- If I am still interested in the article, but it’s too long to read right now, and it can wait, I bookmark it separately to read at my leisure. I unstar these as well.
- If I feel like reading it in this sitting, I push next to go to the next item in my queue to process. I will read this article after I process the remaining.
- I read the articles that remain in order:
- Items I starred to read this sitting
- Items I bookmarked to read later ASAP
- Items I bookmarked to read at my leisure
- If appropriate, I bookmark the link permanently for reference. Often, I won’t even read the article – for example, I’ll skim the bullet points, and it might look like an article I want to keep for reference, but that does not benefit me immediately.
- During this stage, if I get a couple paragraphs in or skim the sub headings and decide I’m no longer interested and/or there is no benefit to reading it, I just skip it and move on. This is particularly true of news – CNN, TechCrunch, etc. It’s interesting, but does the future of YouNoodle have any bearing on my life right now? Probably not. I am ruthless, and cull many articles from my reading list even at this stage.
- Finally, while reading, I decided if and when to get involved in the conversation. At this stage I consider replying to forum posts or posting a comment on a blog. Sometimes, I won’t have anything to add, and that’s fine – on to the next piece. If it’s a short reply I post it, otherwise if I don’t have time to right now, I bookmark it to come back and reply when time allows. Oftentimes, I end up just not replying when I bookmark it for later, but sometimes the conversation will explode and I feel like jumping in.
- Reading for leisure during downtime – Outside of the 1 hour a day I allocate, I sometimes find leisure time while I am waiting for people, or perhaps have a few minutes on the weekend on my schedule, etc. This usually adds another couple hours a week, and this is often when I go back to read the “bookmarked to read at leisure” items.
Combining this with batch processing means I don’t check my feeds every day for new items. Some days will be purely processing items in Stage 1, some days is just processing items in Stage 2. By batch processing, this flowchart allows me process my RSS feeds very quickly – and now that we have a final process, it’s time to optimize it.
Process Optimization
For each task, we can optimize it by using and customizing the appropriate tools. In my case, I tried a variety of feed readers, and settled on Google Reader. The main reasons this tool is optimized for my purposes are:
- Shortcut keys – if a feed reader doesn’t have shortcut keys, it’s no good for me. Previous, next and star allow me to process everything in Stage 1 of my flow with one finger.
- Syncing across multiple computers – This isn’t very important for processing since I typically process on my laptop – but it’s critical for finding new sites to keep track of. I could always email myself a link and then subscribe when I get home, but being able to instantly subscribe and file a feed into the appropriate folder is a big help. Any web based reader would have fit this criteria.
Those two by themselves are not enough, but by extending Google Reader I was able to optimize my process even more. I used Google Gears and Greasemonkey (in Firefox) to accomplish the following:
- Downloading of Items – You can only read as fast as you can download. For a long time, I was very partial to desktop based readers because of this. I initially tried and dismissed Google Reader because waiting for it to refresh was too slow. No longer! I installed Google Gears which downloads all my items locally. I set Google Reader to “Offline Mode” (even though I’m online) and I can fly through items in Stage 1 of my process.
- Inline Reading and Commenting – One irritating thing about some feeds I subscribe to is that the authors choose not to publish the whole articles – just teasers or summaries, forcing me to click through. Using some desktop readers this would open a new tab in my web browser, or sometimes it would open the page in the reader itself. Both these situation have disadvantages. Opening in my browser causes context switching, while opening in my RSS reader may not allow me to bookmark it. Using a Grease Monkey extension (Google Reader Preview Enhanced), I can preview items within Google Reader itself. This allows me to still bookmark the item from that embedded frame (since most blog posts have a permalink attached in the post itself) . This also allows me to comment and then immediately go to the next item to read. If I’m lucky, and the site uses DISQUS comments (like this does) I should be able to comment directly using the gReader Comments Greasemonkey Script.
Finally, I use Delicious to store all my bookmarks. This allows me to store my bookmarks online, and I believe is the best tool for organizing a large number of bookmarks, since I can tag them to various categories.
I especially like that delicious will suggest tags to me if other people have bookmarked the site already – this saves me some time and mental cycles, since I can just click on the tags people have suggested and use those.
An added bonus is – delicious stores my bookmarks online, which allows me to also read items on my Blackberry if I have some down time – though I am sure there is a way to sync bookmarks with my computer as well.
A full discussion on delicious is probably best saved for another post =)
What do you think? Do you have a process for reading RSS feeds as well?